**Material**
=====
Relaxed crystal structures (calculated, ±0.07 eV per atom)

Nd2Ir3Al9
Space group Cmcm (No. 63), 56 atoms in the conventional cell
Cell: a = 13.016 Å, b = 7.607 Å, c = 9.506 Å
Nd ×8 at 0.1623 0.1666 0.7500
Al ×4 at 0.0000 0.8697 0.7500
Al ×16 at 0.8334 0.8311 0.9272
Al ×8 at 0.0000 0.6660 0.4526
Al ×8 at 0.8962 0.5564 0.7500
Ir ×8 at 0.1709 0.5000 0.0000
Ir ×4 at 0.0000 0.0000 0.0000
Volume 235.3 Å³ per formula unit, formation energy -12.38 eV per formula unit

Pr2Ir3Al9
Space group Cmcm (No. 63), 56 atoms in the conventional cell
Cell: a = 13.035 Å, b = 7.621 Å, c = 9.525 Å
Pr ×8 at 0.6623 0.8334 0.7500
Al ×4 at 0.5000 0.1307 0.7500
Al ×16 at 0.3335 0.1691 0.5727
Al ×8 at 0.5000 0.3342 0.0467
Al ×8 at 0.3965 0.4435 0.7500
Ir ×8 at 0.6708 0.5000 0.5000
Ir ×4 at 0.5000 0.0000 0.5000
Volume 236.6 Å³ per formula unit, formation energy -12.33 eV per formula unit

Sc2IrAl
Space group Fm-3m (No. 225), 16 atoms in the conventional cell
Cell: a = 6.548 Å
Sc ×8 at 0.7500 0.7500 0.2500
Al ×4 at 0.0000 0.5000 0.0000
Ir ×4 at 0.5000 0.5000 0.0000
Volume 70.2 Å³ per formula unit, formation energy -2.89 eV per formula unit
Same arrangement of atoms: LiRh2Sb, FeRh2Al, Lu2PdPt, Hf2ReRh

ScIr2Al
Space group Fm-3m (No. 225), 16 atoms in the conventional cell
Cell: a = 6.181 Å
Sc ×4 at 0.5000 0.5000 0.0000
Al ×4 at 0.5000 0.5000 0.5000
Ir ×8 at 0.2500 0.7500 0.7500
Volume 59.0 Å³ per formula unit, formation energy -4.02 eV per formula unit
Same arrangement of atoms: VMnRu2, Nb2MoRu, Nb2TcFe, MgIr2Si

Sm2Ir3Al9
Space group Cmcm (No. 63), 56 atoms in the conventional cell
Cell: a = 12.982 Å, b = 7.581 Å, c = 9.472 Å
Sm ×8 at 0.1624 0.1667 0.2500
Al ×4 at 0.0000 0.8706 0.2500
Al ×16 at 0.8332 0.8315 0.4268
Al ×8 at 0.0000 0.6663 0.9511
Al ×8 at 0.8959 0.5563 0.2500
Ir ×8 at 0.1711 0.5000 0.5000
Ir ×4 at 0.0000 0.0000 0.5000
Volume 233.0 Å³ per formula unit, formation energy -12.45 eV per formula unit

TcIrAl2
Space group P4/mmm (No. 123), 4 atoms in the conventional cell
Cell: a = 4.301 Å, c = 2.931 Å
Al ×2 at 0.0000 0.5000 0.0000
Tc ×1 at 0.5000 0.5000 0.5000
Ir ×1 at 0.0000 0.0000 0.5000
Volume 54.2 Å³ per formula unit, formation energy -2.52 eV per formula unit

ThIrAl
Space group P-62m (No. 189), 9 atoms in the conventional cell
Cell: a = 7.158 Å, c = 4.123 Å
Th ×3 at 0.4178 0.0000 0.0000
Al ×3 at 0.7690 0.0000 0.5000
Ir ×2 at 0.3333 0.6667 0.5000
Ir ×1 at 0.0000 0.0000 0.0000
Volume 61.0 Å³ per formula unit, formation energy -2.83 eV per formula unit
Same arrangement of atoms: GdPdAl

VIrAl2
Space group Imm2 (No. 44), 8 atoms in the conventional cell
Cell: a = 2.786 Å, b = 8.406 Å, c = 4.839 Å
Al ×4 at 0.5000 0.7407 0.3304
V ×2 at 0.5000 0.5000 0.6771
Ir ×2 at 0.0000 0.5000 0.1621
Volume 56.7 Å³ per formula unit, formation energy -1.74 eV per formula unit

---

Relaxed crystal structures (±5 kJ/mol per atom)

Y2Ir3Al9
Space group Cmcm (No. 63), 56 atoms in the conventional cell
Cell: a = 12.925 Å, b = 7.543 Å, c = 9.411 Å
Y ×8 at 0.6619 0.1666 0.7500; neighbours 11 Al at 3.02–3.13 Å, 6 Ir at 3.39–3.45 Å, 3 Y at 4.19–4.41 Å
Al ×4 at 0.5000 0.8708 0.7500; neighbours 2 Ir at 2.55 Å, 6 Al at 2.73 Å, 2 Y at 3.06 Å
Al ×16 at 0.3328 0.8318 0.9264; neighbours 3 Ir at 2.53–2.60 Å, 5 Al at 2.74–2.89 Å, 3 Y at 3.02–3.05 Å
Al ×8 at 0.5000 0.6667 0.4495; neighbours 3 Ir at 2.56–2.60 Å, 5 Al at 2.69–2.86 Å, 2 Y at 3.08 Å
Al ×8 at 0.3953 0.5560 0.7500; neighbours 2 Ir at 2.54 Å, 6 Al at 2.71–2.86 Å, 2 Y at 3.03–3.13 Å
=====

**Request**
Copy the lines before this from the one with "0.3965 0.4435" on.

**Reply**
Al ×8 at 0.3965 0.4435 0.7500
Ir ×8 at 0.6708 0.5000 0.5000
Ir ×4 at 0.5000 0.0000 0.5000
Volume 236.6 Å³ per formula unit, formation energy -12.33 eV per formula unit

Sc2IrAl
Space group Fm-3m (No. 225), 16 atoms in the conventional cell
Cell: a = 6.548 Å
Sc ×8 at 0.7500 0.7500 0.2500
Al ×4 at 0.0000 0.5000 0.0000
Ir ×4 at 0.5000 0.5000 0.0000
Volume 70.2 Å³ per formula unit, formation energy -2.89 eV per formula unit
Same arrangement of atoms: LiRh2Sb, FeRh2Al, Lu2PdPt, Hf2ReRh

ScIr2Al
Space group Fm-3m (No. 225), 16 atoms in the conventional cell
Cell: a = 6.181 Å
Sc ×4 at 0.5000 0.5000 0.0000
Al ×4 at 0.5000 0.5000 0.5000
Ir ×8 at 0.2500 0.7500 0.7500
Volume 59.0 Å³ per formula unit, formation energy -4.02 eV per formula unit
Same arrangement of atoms: VMnRu2, Nb2MoRu, Nb2TcFe, MgIr2Si

Sm2Ir3Al9
Space group Cmcm (No. 63), 56 atoms in the conventional cell
Cell: a = 12.982 Å, b = 7.581 Å, c = 9.472 Å
Sm ×8 at 0.1624 0.1667 0.2500
Al ×4 at 0.0000 0.8706 0.2500
Al ×16 at 0.8332 0.8315 0.4268
Al ×8 at 0.0000 0.6663 0.9511
Al ×8 at 0.8959 0.5563 0.2500
Ir ×8 at 0.1711 0.5000 0.5000
Ir ×4 at 0.0000 0.0000 0.5000
Volume 233.0 Å³ per formula unit, formation energy -12.45 eV per formula unit

TcIrAl2
Space group P4/mmm (No. 123), 4 atoms in the conventional cell
Cell: a = 4.301 Å, c = 2.931 Å
Al ×2 at 0.0000 0.5000 0.0000
Tc ×1 at 0.5000 0.5000 0.5000
Ir ×1 at 0.0000 0.0000 0.5000
Volume 54.2 Å³ per formula unit, formation energy -2.52 eV per formula unit

ThIrAl
Space group P-62m (No. 189), 9 atoms in the conventional cell
Cell: a = 7.158 Å, c = 4.123 Å
Th ×3 at 0.4178 0.0000 0.0000
Al ×3 at 0.7690 0.0000 0.5000
Ir ×2 at 0.3333 0.6667 0.5000
Ir ×1 at 0.0000 0.0000 0.0000
Volume 61.0 Å³ per formula unit, formation energy -2.83 eV per formula unit
Same arrangement of atoms: GdPdAl

VIrAl2
Space group Imm2 (No. 44), 8 atoms in the conventional cell
Cell: a = 2.786 Å, b = 8.406 Å, c = 4.839 Å
Al ×4 at 0.5000 0.7407 0.3304
V ×2 at 0.5000 0.5000 0.6771
Ir ×2 at 0.0000 0.5000 0.1621
Volume 56.7 Å³ per formula unit, formation energy -1.74 eV per formula unit

---

Relaxed crystal structures (±5 kJ/mol per atom)

Y2Ir3Al9
Space group Cmcm (No. 63), 56 atoms in the conventional cell
Cell: a = 12.925 Å, b = 7.543 Å, c = 9.411 Å
Y ×8 at 0.6619 0.1666 0.7500; neighbours 11 Al at 3.02–3.13 Å, 6 Ir at 3.39–3.45 Å, 3 Y at 4.19–4.41 Å
Al ×4 at 0.5000 0.8708 0.7500; neighbours 2 Ir at 2.55 Å, 6 Al at 2.73 Å, 2 Y at 3.06 Å
Al ×16 at 0.3328 0.8318 0.9264; neighbours 3 Ir at 2.53–2.60 Å, 5 Al at 2.74–2.89 Å, 3 Y at 3.02–3.05 Å
Al ×8 at 0.5000 0.6667 0.4495; neighbours 3 Ir at 2.56–2.60 Å, 5 Al at 2.69–2.86 Å, 2 Y at 3.08 Å
Al ×8 at 0.3953 0.5560 0.7500; neighbours 2 Ir at 2.54 Å, 6 Al at 2.71–2.86 Å, 2 Y at 3.03–3.13 Å